Heading to Florida in August is a little counter-intuitive – certainly not the typical cruiser destination for that month. However, we had an apointment with a mouse.
Doing Florida
We joined our daughter's family, Dave's sister, Diane and our oldest grandson for a few days at Disney. Since we were in the neighborhood, we dropped in on Dave's sister Wendy as well.
We joined our daughter's family, Dave's sister, Diane and our oldest grandson for a few days at Disney. Since we were in the neighborhood, we dropped in on Dave's sister Wendy as well.
Next comes numbers from a calculation. The piece continues afterwards.
+++
**Computed geometry and vibrations of C[Si](C)(C)CC(=S)OCOC(F)(F)F, C7H13F3O2SSi (isolated molecules, Å, at the energy minimum)**

27
C7H13F3O2SSi
H 2.5794 1.8008 1.7088
C 2.2314 0.0054 -1.8643
C -1.0731 1.0098 -0.8626
O -2.6123 -1.4932 -0.0478
F -2.0477 -1.5619 2.1109
C 2.9231 1.4999 0.7186
H 2.5691 0.8612 -2.4501
H 1.9030 -1.6118 0.9818
H 1.4500 -0.4990 -2.4323
H -0.0467 2.2205 0.5371
C -2.9674 -0.1224 0.0098
C 1.0595 -0.9444 0.7979
H 0.6407 -0.6539 1.7615
Si 1.6125 0.5327 -0.1909
S -1.4292 0.6272 -2.4077
H 3.1984 2.4011 0.1688
F -3.9743 -2.2859 1.5193
H 3.8258 0.9006 0.8457
H -3.4249 0.1104 -0.9448
O -1.8263 0.6700 0.2160
F -2.2027 -3.3661 0.9401
C -2.7053 -2.1608 1.1164
H 3.0724 -0.6820 -1.7580
C 0.1386 1.7255 -0.4171
H 0.4334 2.4568 -1.1677
H -3.6256 0.0713 0.8504
H 0.2984 -1.5118 0.2603

Harmonic vibrations (cm^-1): 19, 31, 48, 52, 66, 91, 131, 145, 161, 168, 177, 185, 188, 218, 222, 255, 336, 356, 397, 446, 494, 556, 594, 613, 639, 659, 678, 682, 688, 692, 711, 721, 757, 788, 820, 865, 870, 873, 877, 1028, 1064, 1110, 1138, 1163, 1203, 1220, 1264, 1291, 1293, 1298, 1312, 1325, 1363, 1453, 1454, 1458, 1460, 1460, 1468, 1471, 1476, 1513, 3028, 3030, 3030, 3058, 3110, 3111, 3112, 3114, 3115, 3121, 3122, 3131, 3188
Zero-point energy: 125.6 kcal/mol
Entropy at 298.15 K (vibrations below 60 cm^-1 counted as 60): 564.7 J/(mol K)
Rotational constants (GHz): 0.794, 0.321, 0.272
+++
To make the tourist thing complete, we circled by Cape Canaveral's Space Center on the way home. It was our grandson's first visit and it had been several years since our last visit, just before the shuttle program ended. The new exhibits and experiences dedicated to the shuttle and displaying Atlantis were impressive, even to a not-so-easily impressed 13 year old. There were also new experiences in the Apollo mission building that gave more depth to the missions to the moon, including the lunar landing.
=====
Computed vibrations (isolated molecules, harmonic)

**O=C(Cc1ccc(F)cc1)[C@H](O)c1cccs1, C13H11FO2S**

Vibrational wavenumbers, cm⁻¹: 23, 40, 56, 68, 91, 97, 164, 171, 232, 294, 330, 336, 370, 417, 422, 425, 444, 482, 511, 534, 560, 610, 637, 648, 669, 716, 720, 734, 763, 797, 826, 836, 846, 853, 877, 911, 917, 954, 957, 979, 1036, 1060, 1085, 1100, 1117, 1146, 1179, 1192, 1218, 1222, 1248, 1266, 1288, 1304, 1322, 1332, 1351, 1398, 1428, 1452, 1477, 1479, 1551, 1576, 1645, 1658, 1763, 2980, 3060, 3119, 3190, 3192, 3201, 3216, 3217, 3222, 3253, 3691
Zero-point energy: 132.3 kcal/mol
Entropy at 298.15 K (vibrations below 60 cm^-1 counted as 60): 514.3 J/(mol K)
Rotational constants (GHz): 0.637, 0.365, 0.284

**O=C(Cc1ccc([N+](=O)[O-])cc1)[C@H](O)C1CC1, C12H13NO4**

Vibrational wavenumbers, cm⁻¹: 13, 35, 38, 59, 73, 94, 121, 143, 211, 256, 278, 292, 337, 340, 382, 395, 419, 436, 489, 512, 529, 574, 639, 660, 676, 718, 767, 780, 807, 833, 856, 866, 870, 883, 899, 943, 962, 981, 988, 1002, 1036, 1054, 1081, 1103, 1124, 1134, 1135, 1162, 1174, 1199, 1204, 1220, 1224, 1237, 1289, 1309, 1316, 1339, 1348, 1386, 1412, 1446, 1450, 1476, 1477, 1518, 1535, 1587, 1648, 1656, 1760, 2986, 3069, 3129, 3141, 3154, 3161, 3187, 3188, 3230, 3235, 3235, 3248, 3721
Zero-point energy: 148.5 kcal/mol
Entropy at 298.15 K (vibrations below 60 cm^-1 counted as 60): 530.1 J/(mol K)
Rotational constants (GHz): 0.885, 0.231, 0.210

**O=C(Cc1ccccc1)[C@H](O)C(F)F, C10H10F2O2**

Vibrational wavenumbers, cm⁻¹: 24, 42, 48, 77, 105, 150, 201, 244, 300, 340, 380, 410, 435, 475, 484, 498, 562, 608, 628, 656, 707, 718, 776, 802, 863, 881, 936, 952, 992, 1009, 1012, 1020, 1051, 1092, 1102, 1121, 1159, 1174, 1181, 1202, 1220, 1227, 1285, 1315, 1336, 1336, 1367, 1401, 1408, 1455, 1480, 1490, 1533, 1634, 1652, 1768, 3044, 3075, 3128, 3135, 3174, 3181, 3191, 3199, 3210, 3689
Zero-point energy: 116.3 kcal/mol
Entropy at 298.15 K (vibrations below 60 cm^-1 counted as 60): 471.6 J/(mol K)
Rotational constants (GHz): 1.229, 0.438, 0.380

**O=C(Cc1ccccc1)[C@H](O)C1CC1, C12H14O2**

Vibrational wavenumbers, cm⁻¹: 16, 39, 52, 76, 82, 162, 212, 249, 298, 334, 377, 410, 419, 470, 481, 521, 584, 607, 630, 686, 713, 769, 783, 794, 832, 834, 861, 885, 921, 934, 972, 990, 1007, 1009, 1019, 1050, 1053, 1063, 1089, 1098, 1132, 1140, 1174, 1194, 1201, 1206, 1217, 1223, 1235, 1293, 1310, 1335, 1359, 1365, 1392, 1446, 1463, 1473, 1489, 1513, 1534, 1633, 1653, 1757, 3017, 3058, 3116, 3147, 3155, 3166, 3170, 3172, 3189, 3198, 3210, 3238, 3255, 3700
Zero-point energy: 147.1 kcal/mol
Entropy at 298.15 K (vibrations below 60 cm^-1 counted as 60): 474.8 J/(mol K)
Rotational constants (GHz): 1.235, 0.423, 0.374

**O=C(Cc1ccccc1)C(O)O, C9H10O3**

Vibrational wavenumbers, cm⁻¹: 24, 28, 65, 87, 198, 239, 254, 323, 340, 390, 410, 465, 472, 533, 559, 611, 629, 698, 714, 778, 796, 862, 874, 934, 944, 990, 1008, 1019, 1051, 1063, 1094, 1128, 1159, 1175, 1201, 1214, 1223, 1249, 1313, 1327, 1338, 1365, 1399, 1470, 1489, 1505, 1533, 1634, 1653, 1779, 3051, 3066, 3129, 3172, 3178, 3190, 3199, 3210, 3713, 3836
Zero-point energy: 110.6 kcal/mol
Entropy at 298.15 K (vibrations below 60 cm^-1 counted as 60): 439.5 J/(mol K)
Rotational constants (GHz): 1.756, 0.574, 0.522

**O=C(Cc1ccccc1)[C@H](O)OC(F)(F)F, C10H9F3O3**
=====
-- end --
Heading Back to Hampton
Our trip home was punctuated by a few stops at RV dealers as we start thinking about “what's next”. Droz had a few recommendations about which ones he preferred. But shortly after dropping him off, we received the sad news that our son-in-law's mom had passed away. Since we had made an impromptu trip to southwest VA to look at a 5th wheel, we turned back east and spent the next few days with our daughter's family as they made arrangements for the funeral and coped with the loss. Despite the sad reason for it, we enjoyed the time together and were thrilled to have a few hours with Cathy's sisters and brother-in-law, who made the trip for the funeral.
Our trip home was punctuated by a few stops at RV dealers as we start thinking about “what's next”. Droz had a few recommendations about which ones he preferred. But shortly after dropping him off, we received the sad news that our son-in-law's mom had passed away. Since we had made an impromptu trip to southwest VA to look at a 5th wheel, we turned back east and spent the next few days with our daughter's family as they made arrangements for the funeral and coped with the loss. Despite the sad reason for it, we enjoyed the time together and were thrilled to have a few hours with Cathy's sisters and brother-in-law, who made the trip for the funeral.
As the month was ending, we finally made our way back to Hampton. Back on Orion, we did some thorough cleaning and finished up the Cetol work for the season, just in time for a visit from a prospective buyer. Some coincidence. Dave also infuriated his friend Steve, by quicly resurrecting Bay Dreamer's chartplotter, which had died a few days earlier. The culprit, discovered a few days later, was a bad fuse, which had been degrading over time and finally quit during the Cape Charles race. Once replaced, the chartplotter and the solar panels both were back to working order.
To celebrate, we joined Steve and Linda on an evening cruise to the new restaurant at Old Point Comfort Marina, Deadrise, for some delicious seafood. On our return, we took a moonlight sail under a full moon up the Hampton River. It was beautiful ending to the day.
To celebrate, we joined Steve and Linda on an evening cruise to the new restaurant at Old Point Comfort Marina, Deadrise, for some delicious seafood. On our return, we took a moonlight sail under a full moon up the Hampton River. It was beautiful ending to the day.